Saturday, 9 January 2010

The text is interrupted here by a table of results:
# Relaxed crystal structures (computed, from a machine-learned potential, ±0.03 eV/atom)

La2Hf2SiS5O24
Space group P1 (No. 1), 102 atoms in the conventional cell
Cell: a = 8.965 Å, b = 9.143 Å, c = 22.025 Å, α = 88.08 °, β = 87.27 °, γ = 60.99 °
La: neighbours 6 to 8 O at 2.14–2.95 Å
Hf: neighbours 6 O at 1.89–2.29 Å
Si: neighbours 4 O at 1.59–1.64 Å
S: neighbours 4 O at 1.44–1.51 Å
O: neighbours 0 to 1 S at 1.44–1.51 Å, 0 to 2 La at 2.14–2.95 Å, 0 to 1 Hf at 1.89–2.29 Å, 0 to 1 Si at 1.59–1.64 Å
Volume 525.6 Å³ per formula unit, formation energy -2.485 eV/atom

AgLaO2
Space group P6_3/mmc (No. 194), 8 atoms in the conventional cell
Cell: a = 3.803 Å, c = 12.302 Å
La ×2 at 0.0000 0.0000 0.0000; neighbours 6 O at 2.43 Å
Ag ×2 at 0.3333 0.6667 0.2500; neighbours 2 O at 2.04 Å
O ×4 at 0.3333 0.6667 0.0845; neighbours 1 Ag at 2.04 Å, 3 La at 2.43 Å
Volume 77.0 Å³ per formula unit, formation energy -2.378 eV/atom
(end of the data)

Installing Windows 7

I had an absolute nightmare installing Windows 7 on my 1005! First I did the RAM and SSD upgrades on it and then got started. If you are installing a new HDD or SSD before installing Windows 7 read the end of this post first as you might have problems. If not read on and it will be fine.

-- simulation data --
=====
# Crystal structures (calculated, machine-learned potential, ±0.05 eV per atom)

### Tl2Ba2Zn2Ni3O10
Space group Imm2 (No. 44), 38 atoms in the conventional cell
Cell: a = 3.536 Å, b = 3.630 Å, c = 40.928 Å
Ba ×2 at 0.5000 0.0000 0.3528
Ba ×2 at 0.0000 0.5000 0.1459
Tl ×2 at 0.0000 0.5000 0.2789
Tl ×2 at 0.5000 0.0000 0.2206
Zn ×2 at 0.0000 0.5000 0.0430
Zn ×2 at 0.5000 0.0000 0.4565
Ni ×2 at 0.5000 0.0000 0.0831
Ni ×2 at 0.0000 0.5000 0.4154
Ni ×2 at 0.0000 0.5000 0.4987
O ×2 at 0.0000 0.0000 0.1042
O ×2 at 0.5000 0.0000 0.1718
O ×2 at 0.5000 0.5000 0.0655
O ×2 at 0.0000 0.5000 0.2281
O ×2 at 0.0000 0.0000 0.4803
O ×2 at 0.0000 0.0000 0.3965
O ×2 at 0.0000 0.5000 0.3280
O ×2 at 0.5000 0.5000 0.4360
O ×2 at 0.5000 0.0000 0.2717
O ×2 at 0.0000 0.0000 0.0210
Volume 262.7 Å³ per formula unit, formation energy -28.27 eV per formula unit

---

### Ti3Sn
Space group P6_3/mmc (No. 194), 8 atoms in the conventional cell
Cell: a = 5.883 Å, c = 4.747 Å
Ti ×6 at 0.1654 0.3309 0.2500
Sn ×2 at 0.6667 0.3333 0.2500
Volume 71.1 Å³ per formula unit, formation energy -1.45 eV per formula unit

---

### Na6Y6Ta2Si5S7O48
Space group P1 (No. 1), 222 atoms in the conventional cell
Cell: a = 8.986 Å, b = 15.291 Å, c = 23.130 Å, α = 91.35 °, β = 90.09 °, γ = 90.02 °
Na: neighbours 5 to 8 O at 2.28–3.04 Å
Y: neighbours 6 to 7 O at 2.03–2.91 Å
Ta: neighbours 6 O at 1.81–2.21 Å
Si: neighbours 4 O at 1.57–1.77 Å
S: neighbours 4 O at 1.44–1.54 Å
O: neighbours 0 to 1 Si at 1.57–1.77 Å, 0 to 2 Y at 2.03–2.91 Å, 0 to 1 S at 1.44–1.54 Å, 0 to 3 Na at 2.28–3.04 Å, 0 to 1 Ta at 1.81–2.21 Å
Volume 1059.1 Å³ per formula unit, formation energy -195.29 eV per formula unit

---

### YbAg
Space group Pnma (No. 62), 8 atoms in the conventional cell
Cell: a = 7.545 Å, b = 4.633 Å, c = 5.957 Å
Yb ×4 at 0.3207 0.2500 0.8645
Ag ×4 at 0.0375 0.7500 0.8650
Volume 52.1 Å³ per formula unit, formation energy -0.54 eV per formula unit
=====

This is how to do it:
  • With the computer off, plug in your Windows 7 USB drive.
  • Turn the computer on and press F2 to go into the BIOS.
  • Using the cursors, move along to "Boot" and change the boot device priority to the USB drive.
  • Then press F10 to save and exit.
  • Leave the PC to start up and it will start the Windows 7 setup - it will say something like "Windows is loading files".
  • Next you need to choose the language and keyboard setup - for me English (UK).
  • Then click on the "Install Now" button.
  • You must agree to the licence terms etc.
  • Then I chose "Custom (Advanced)".
  • This will then show you the partitions on your hard drive - you can delete all of them, there will be 4; a tiny one which is the boot booster, you can leave this on but I didn't realise so deleted it, a slightly bigger one which is the recovery partition for the Eee and then 2 others of equal size (~70GB I think) which are the C: and D: partitions that the Eee has.
  • To delete them you first have to click on  "Drive Options (advanced)" then choose "Delete".
  • Once you are done with the disk options click on  "Next" and the setup will begin.
  • Once that it done it will restart and finalize the installation etc and then you get to choose a user name and a computer name.
  • Then it is time to put in your product key - do this and you might as well let it activate itself straight away (if you don't wish to you have 30 days to do so).
Now you are done and can start playing with Windows 7 and all of its great features.
Don't forget to install the drivers for the 1005HA (found here: ASUS drivers and choose EeePC 1005HA from the drop down lists).
If you get errors when starting up your machine in Windows 7 about ACPI and SHE (super hybrid engine) then you will need to update the BIOS (as I had to) to sort them out - I had to upgrade it to version 0905 (from 0703 which it came with). Again look at the ASUS website on how to do that.

I said at the top and had a lot of difficulties installing it even though I have described it there and it sounds straight forward. The problem with me was that I did all of that and it said my product key was incorrect which I checked and knew was wrong. It turns out that because I had the "Upgrade" only version I could not install it onto a blank hard drive (or brand new SSD in my case). To sort this out you first have to install XP from your recovery disk (explained in the Upgrade Time part of this blog) and do all of that, then start at the top of this guide and install Windows 7 over the top of it, formatting the partitions etc. that is made from the XP disk. Only then did my product key work as it worked out that I had upgraded Windows rather than starting afresh. The easiest way to avoid the problem is to buy the normal version although that is more expensive.

=====
Crystal structure (calculated, from a machine-learned potential, ±0.05 eV per atom)

Ba7HfN6
Space group Pbcn (No. 60), 56 atoms in the conventional cell
Cell: a = 12.380 Å, b = 7.055 Å, c = 14.672 Å
Ba ×8 at 0.0297 0.7403 0.4791; neighbours 5 N at 2.65–3.36 Å
Ba ×8 at 0.2429 0.8060 0.1297; neighbours 5 N at 2.61–3.16 Å
Ba ×8 at 0.2881 0.6068 0.3825; neighbours 5 N at 2.64–3.34 Å
Ba ×4 at 0.0000 0.4406 0.2500; neighbours 4 N at 2.78–2.87 Å
Hf ×4 at 0.0000 0.9354 0.2500; neighbours 4 N at 2.07–2.09 Å
N ×8 at 0.1245 0.7562 0.2926; neighbours 1 Hf at 2.09 Å, 5 Ba at 2.64–3.01 Å
N ×8 at 0.1642 0.5843 0.0042; neighbours 6 Ba at 2.61–2.93 Å
N ×8 at 0.4444 0.6087 0.1464; neighbours 1 Hf at 2.07 Å, 6 Ba at 2.69–3.36 Å
Volume 320.4 Å³ per formula unit, formation energy -11.14 eV per formula unit
=====

I hope this helps, if you have any problems leave them as comments and I'll see if I can help. AJ